As a freight broker, claims can be a pain in the butt. Especially claims with produce where there’s disputes between the shipper, broker, and carrier to determine who’s truly at fault. Recently, we interviewed Doug from Produce Blue Book to get his expertise on produce claims, and I’m going to give you a quick recap in this blog.
The piece is interrupted here by simulation data:
=====
## Crystal structures (calculated, from a machine-learned potential, ±1.2 kcal/mol per atom)

TiTaCo
Space group Amm2 (No. 38), 24 atoms in the conventional cell
Cell: a = 7.949 Å, b = 5.108 Å, c = 8.755 Å
Ta ×4 at 0.3169 0.0000 0.3255
Ta ×4 at 0.1996 0.0000 0.6562
Ti ×2 at 0.5000 0.0000 0.8451
Ti ×4 at 0.0000 0.7496 0.4106
Ti ×2 at 0.0000 0.0000 0.1662
Co ×4 at 0.2508 0.0000 0.0044
Co ×4 at 0.5000 0.2434 0.5976
Volume 44.4 Å³ per formula unit, formation energy -9 kcal/mol

---

ZrTaCo4
Space group F-43m (No. 216), 24 atoms in the conventional cell
Cell: a = 6.816 Å
Zr ×4 at 0.0000 0.0000 0.5000
Ta ×4 at 0.2500 0.7500 0.2500
Co ×16 at 0.8752 0.8752 0.1248
Volume 79.2 Å³ per formula unit, formation energy -35 kcal/mol
Same arrangement of atoms: ErCu4Cd, UPt4Au, MgCu4In, ZrNbCo4

---

Tb2Co17
Space group P6_3/mmc (No. 194), 38 atoms in the conventional cell
Cell: a = 8.288 Å, c = 8.069 Å
Tb ×2 at 0.0000 0.0000 0.7500
Tb ×2 at 0.3333 0.6667 0.2500
Co ×4 at 0.3333 0.6667 0.8932
Co ×6 at 0.5000 0.5000 0.0000
Co ×12 at 0.3288 0.3753 0.7500
Co ×12 at 0.1664 0.8336 0.0203
Volume 240.0 Å³ per formula unit, formation energy -38 kcal/mol
Same arrangement of atoms: Sm2Co17, Gd2Co17

---

Tb4Co3
Space group P-3 (No. 147), 21 atoms in the conventional cell
Cell: a = 11.253 Å, c = 4.070 Å
Tb ×6 at 0.6195 0.4852 0.7482
Tb ×6 at 0.7784 0.0244 0.7521
Co ×2 at 0.3333 0.6667 0.7535
Co ×6 at 0.2801 0.8423 0.7491
Co ×1 at 0.0000 0.0000 0.5000
Volume 148.8 Å³ per formula unit, formation energy -21 kcal/mol
Same arrangement of atoms: Y4Co3, Lu4Co3, Gd4Co3, Er4Co3

---

Tb2Co7
Space group R-3m (No. 166), 54 atoms in the conventional cell
Cell: a = 4.982 Å, c = 36.070 Å
Tb ×6 at 0.6667 0.3333 0.2817
Tb ×6 at 0.6667 0.3333 0.1850
Co ×3 at 0.3333 0.6667 0.1667
Co ×6 at 0.6667 0.3333 0.0547
Co ×6 at 0.3333 0.6667 0.2786
Co ×9 at 0.1667 0.3333 0.3333
Co ×18 at 0.6667 0.8333 0.2243
Volume 129.2 Å³ per formula unit, formation energy -29 kcal/mol
Same arrangement of atoms: Ce2Ir7, Ho2Ni7, Sm2Co7, Dy2Co7

---

Tb6CoTe2
Space group P-62m (No. 189), 9 atoms in the conventional cell
Cell: a = 8.272 Å, c = 3.933 Å
Tb ×3 at 0.0000 0.4036 0.5000
Tb ×3 at 0.0000 0.7634 0.0000
Co ×1 at 0.0000 0.0000 0.5000
Te ×2 at 0.3333 0.6667 0.0000
Volume 233.0 Å³ per formula unit, formation energy -162 kcal/mol
Same arrangement of atoms: Hf6NiSb2, Er6RuTe2, Er6CoBi2, Dy6FeSb2

---

TcCo
Space group P-6m2 (No. 187), 2 atoms in the conventional cell
Cell: a = 2.635 Å, c = 4.131 Å
Co ×1 at 0.6667 0.3333 0.5000
Tc ×1 at 0.0000 0.0000 0.0000
Volume 24.8 Å³ per formula unit, formation energy 4 kcal/mol
Same arrangement of atoms: VGa, MoRu, MoIr, PrNd

---

Tc3Co
Space group P6_3/mmc (No. 194), 8 atoms in the conventional cell
Cell: a = 5.344 Å, c = 4.270 Å
Co ×2 at 0.3333 0.6667 0.7500
Tc ×6 at 0.1665 0.3330 0.2500
Volume 52.8 Å³ per formula unit, formation energy -5 kcal/mol
Same arrangement of atoms: Hf3Sn, Yb3Y, HoEr3, AgAu3


Relaxed crystal structure (calculated, machine-learned potential, ±1.2 kcal/mol per atom)

### MgHoSn
Space group I4/mmm (No. 139), 12 atoms in the conventional cell
Cell: a = 4.346 Å, c = 15.712 Å
Ho ×4 at 0.0000 0.0000 0.6657; neighbours 5 Sn at 3.11 Å, 4 Mg at 3.39 Å, 8 Ho at 4.06–4.35 Å
Mg ×4 at 0.5000 0.0000 0.0000; neighbours 4 Sn at 3.05 Å, 4 Mg at 3.07 Å, 4 Ho at 3.39 Å
Sn ×4 at 0.5000 0.5000 0.6361; neighbours 4 Mg at 3.05 Å, 5 Ho at 3.11 Å
Volume 74.2 Å³ per formula unit, formation energy -47 kcal/mol
=====
What causes claims?
Claims can happen for a variety of reasons, and I recommend you check out our full conversation with Doug on Episode 163 of the Freight 360 podcast on YouTube or wherever you listen to podcasts. A claim happens when your customer’s product doesn’t show up in the condition that it was supposed to. It could be damaged, spoiled, or even partially missing. The majority of claims that we see in the fresh produce world are the result of spoilage. Produce can be spoiled for many different reasons. The product could have been loaded too warm, the product could already be old, the wrong equipment type could be used to haul the produce, or the driver’s temperature controlled reefer unit could have impacted the environment inside the trailer. Reefer units can break down, run out of fuel, be turned on too late, or be set to the wrong settings. In any of these situations, the receiver is going to receive the product in a condition other than what they expected, which will trigger a claim.
Inspecting the Product
In a perfect world, when a shipment of fresh produce is loaded onto a trailer, it is pulped before it’s loaded to ensure the product’s temperature is where it should be. Pulping is a term used to describe the process of taking a temperature reading of the product at any point. It’s usually done before loading as well as upon receipt of the goods at the receiver’s facility. If the product’s temperature is too high or low at the receiver, the receiver will typically either reject the product or accept it conditionally with the understanding that a claim may be filed after further inspection. This is where a 3rd party such as the USDA can come into play.
The USDA maintains regional offices with inspectors all over the US and it’s not uncommon for these inspectors to be actively available and working at large produce receivers. In the event of a claim or dispute of a produce load, a USDA inspector acts as a 3rd party to give objective feedback as to the state and condition of the product. Their job isn’t to point fingers or place blame on any party involved, they simply act as a subject matter expert and report the condition of the product during the inspection. It’s important to have a USDA inspection ordered for any produce load that has a potential claim since their findings are extremely useful in the claims process. In addition to the USDA inspection, Blue Book can act as a neutral 3rd party as well to help mediate a claims process. The USDA inspection only reports the status of the product at delivery, but Blue Book can investigate even further to find information about the product before and during transit. For example, a USDA inspection might report that 50% of a shipment is spoiled or damaged. They don’t say who is responsible for what, though. Blue Book, on the other hand, can investigate the trailer’s temperature recordings before and during transit to determine additional fault. A Blue Book claims analyst might determine that the reefer unit on the trailer operated perfectly which would lead them to believe the product was loaded either warm or too late after harvest. In this scenario, the fault would potentially be on the shipper rather than the carrier. Perhaps the driver was late to the delivery, but the reefer was properly maintained. Blue Book could assign a percentage of the fault to the driver for being late and the remainder to the shipper for loading the product incorrectly. The entire claims process can be daunting and even more confusing if you’re not an expert on those commodities. That’s why it’s so important to have a neutral 3rd party subject matter expert to clear the fog and give objective feedback on the situation.
Best Practices
Claims can be prevented by implementing some industry best practices, and we can all do our part regardless of whether you are a shipper, broker, or carrier. Shippers can ensure their products are harvested, packaged, and stored in a proper manner before loading. Pulping the product and taking pictures of the condition of the product can prevent unnecessary claims. For drivers, it’s a good idea to be present during the pulping and loading if you are allowed on the dock. That way, you know the condition of the product before you sign the bill of lading accepting it in the conditional it’s in. For brokers, you can remind your drivers of the temperature and settings that need to be used for their reefer unit. Turning on a reefer unit too late or miscommunication of the temperature settings can lead to claims that otherwise could have been prevented. If we all work together, we can reduce the likelihood of claims and make each of our jobs much easier. If you’re not a member of Blue Book Services, make sure to check them out at and consider a membership with them. They’re a trusted partner of us at Freight 360, and they’ve helped thousands in the transportation industry when it comes to dispute resolution.